Task:
Write out the material further down again, unchanged.

Data:
~~~
Crystal structures (calculated, ±0.05 eV per atom)

Sr11Sb10
Space group Immm (No. 71), 84 atoms in the conventional cell
Cell: a = 12.340 Å, b = 12.626 Å, c = 17.997 Å
Sr ×4 at 0.0000 0.0000 0.1612
Sr ×8 at 0.3306 0.3313 0.0000
Sr ×8 at 0.7488 0.0000 0.3118
Sr ×8 at 0.5000 0.7521 0.8118
Sr ×8 at 0.6670 0.0000 0.1037
Sr ×8 at 0.0000 0.3390 0.1044
Sb ×4 at 0.5000 0.0000 0.2481
Sb ×4 at 0.0000 0.0000 0.3742
Sb ×8 at 0.1106 0.1295 0.0000
Sb ×4 at 0.5000 0.1486 0.0000
Sb ×4 at 0.6493 0.0000 0.5000
Sb ×16 at 0.7914 0.7905 0.1788
Volume 701.0 Å³ per formula unit, formation energy -24.06 eV per formula unit

Sr2Sb3
Space group P2_1/c (No. 14), 40 atoms in the conventional cell
Cell: a = 6.643 Å, b = 12.904 Å, c = 15.120 Å, β = 90.18 °
Sr ×4 at 0.7457 0.1237 0.4951
Sr ×4 at 0.2462 0.1273 0.9948
Sr ×4 at 0.0082 0.2789 0.7438
Sr ×4 at 0.5102 0.4698 0.7530
Sb ×4 at 0.7352 0.3675 0.5728
Sb ×4 at 0.4638 0.2199 0.6577
Sb ×4 at 0.5816 0.2034 0.8411
Sb ×4 at 0.9102 0.0455 0.8457
Sb ×4 at 0.0324 0.0319 0.6629
Sb ×4 at 0.2334 0.3841 0.9229
Volume 162.0 Å³ per formula unit, formation energy -4.63 eV per formula unit

Sr5Sb3
Space group Pnma (No. 62), 32 atoms in the conventional cell
Cell: a = 13.271 Å, b = 10.008 Å, c = 8.694 Å
Sr ×8 at 0.5812 0.9608 0.3113
Sr ×4 at 0.7253 0.7500 0.6798
Sr ×4 at 0.7961 0.7500 0.1544
Sr ×4 at 0.0038 0.7500 0.5355
Sb ×8 at 0.6714 0.0103 0.9403
Sb ×4 at 0.4857 0.7500 0.5764
Volume 288.7 Å³ per formula unit, formation energy -9.16 eV per formula unit

SrZn2Sb2
Space group P-3m1 (No. 164), 5 atoms in the conventional cell
Cell: a = 4.480 Å, c = 7.662 Å
Sr ×1 at 0.0000 0.0000 0.0000
Zn ×2 at 0.6667 0.3333 0.3681
Sb ×2 at 0.3333 0.6667 0.2697
Volume 133.2 Å³ per formula unit, formation energy -3.08 eV per formula unit
Same arrangement of atoms: EuAl2Ge2, CaBe2As2, YbAl2Ge2

-----

# Relaxed crystal structures (computed, ±3 kJ/mol per atom)

Mn3TiO8
Space group P6_3mc (No. 186), 24 atoms in the conventional cell
Cell: a = 5.656 Å, c = 8.889 Å
Ti ×2 at 0.6667 0.3333 0.9959; neighbours 6 O at 1.89–2.04 Å
Mn ×6 at 0.8318 0.6636 0.7133; neighbours 6 O at 1.88–1.92 Å, 2 Mn at 2.80 Å
O ×6 at 0.8347 0.6694 0.0996; neighbours 1 Ti at 1.89 Å, 2 Mn at 1.92 Å
O ×6 at 0.5186 0.4814 0.8343; neighbours 2 Mn at 1.88 Å, 1 Ti at 2.04 Å
O ×2 at 0.6667 0.3333 0.6023; neighbours 3 Mn at 1.89 Å
O ×2 at 0.0000 0.0000 0.8180; neighbours 3 Mn at 1.89 Å
Volume 123.1 Å³ per formula unit, formation energy −2478 kJ/mol

---

MnTi3O8
Space group P6_3mc (No. 186), 24 atoms in the conventional cell
Cell: a = 5.870 Å, c = 8.696 Å
Ti ×6 at 0.1663 0.8337 0.2059; neighbours 6 O at 1.94–1.99 Å
Mn ×2 at 0.3333 0.6667 0.4813; neighbours 6 O at 1.86–1.95 Å
O ×6 at 0.1731 0.8269 0.6051; neighbours 2 Ti at 1.94 Å, 1 Mn at 1.95 Å
O ×6 at 0.0524 0.5262 0.3447; neighbours 1 Mn at 1.86 Å, 2 Ti at 1.99 Å
O ×2 at 0.3333 0.6667 0.0947; neighbours 3 Ti at 1.95 Å
O ×2 at 0.0000 0.0000 0.3146; neighbours 3 Ti at 1.94 Å
Volume 129.7 Å³ per formula unit, formation energy −3258 kJ/mol

-----

Relaxed crystal structures (computed, ±3 kJ/mol per atom)

LiNbF5
Space group P-1 (No. 2), 28 atoms in the conventional cell
Cell: a = 5.249 Å, b = 8.739 Å, c = 9.060 Å, α = 107.65 °, β = 94.06 °, γ = 102.06 °
Li ×2 at 0.4698 0.1485 0.5118; neighbours 4 F at 1.81–1.91 Å
Li ×2 at 0.6033 0.5331 0.8525; neighbours 5 F at 1.83–2.29 Å
Nb ×2 at 0.9957 0.2063 0.7881; neighbours 6 F at 1.90–2.03 Å
Nb ×2 at 0.7971 0.2290 0.2206; neighbours 6 F at 1.86–2.12 Å
~~~

Answer:
Crystal structures (calculated, ±0.05 eV per atom)

Sr11Sb10
Space group Immm (No. 71), 84 atoms in the conventional cell
Cell: a = 12.340 Å, b = 12.626 Å, c = 17.997 Å
Sr ×4 at 0.0000 0.0000 0.1612
Sr ×8 at 0.3306 0.3313 0.0000
Sr ×8 at 0.7488 0.0000 0.3118
Sr ×8 at 0.5000 0.7521 0.8118
Sr ×8 at 0.6670 0.0000 0.1037
Sr ×8 at 0.0000 0.3390 0.1044
Sb ×4 at 0.5000 0.0000 0.2481
Sb ×4 at 0.0000 0.0000 0.3742
Sb ×8 at 0.1106 0.1295 0.0000
Sb ×4 at 0.5000 0.1486 0.0000
Sb ×4 at 0.6493 0.0000 0.5000
Sb ×16 at 0.7914 0.7905 0.1788
Volume 701.0 Å³ per formula unit, formation energy -24.06 eV per formula unit

Sr2Sb3
Space group P2_1/c (No. 14), 40 atoms in the conventional cell
Cell: a = 6.643 Å, b = 12.904 Å, c = 15.120 Å, β = 90.18 °
Sr ×4 at 0.7457 0.1237 0.4951
Sr ×4 at 0.2462 0.1273 0.9948
Sr ×4 at 0.0082 0.2789 0.7438
Sr ×4 at 0.5102 0.4698 0.7530
Sb ×4 at 0.7352 0.3675 0.5728
Sb ×4 at 0.4638 0.2199 0.6577
Sb ×4 at 0.5816 0.2034 0.8411
Sb ×4 at 0.9102 0.0455 0.8457
Sb ×4 at 0.0324 0.0319 0.6629
Sb ×4 at 0.2334 0.3841 0.9229
Volume 162.0 Å³ per formula unit, formation energy -4.63 eV per formula unit

Sr5Sb3
Space group Pnma (No. 62), 32 atoms in the conventional cell
Cell: a = 13.271 Å, b = 10.008 Å, c = 8.694 Å
Sr ×8 at 0.5812 0.9608 0.3113
Sr ×4 at 0.7253 0.7500 0.6798
Sr ×4 at 0.7961 0.7500 0.1544
Sr ×4 at 0.0038 0.7500 0.5355
Sb ×8 at 0.6714 0.0103 0.9403
Sb ×4 at 0.4857 0.7500 0.5764
Volume 288.7 Å³ per formula unit, formation energy -9.16 eV per formula unit

SrZn2Sb2
Space group P-3m1 (No. 164), 5 atoms in the conventional cell
Cell: a = 4.480 Å, c = 7.662 Å
Sr ×1 at 0.0000 0.0000 0.0000
Zn ×2 at 0.6667 0.3333 0.3681
Sb ×2 at 0.3333 0.6667 0.2697
Volume 133.2 Å³ per formula unit, formation energy -3.08 eV per formula unit
Same arrangement of atoms: EuAl2Ge2, CaBe2As2, YbAl2Ge2

-----

# Relaxed crystal structures (computed, ±3 kJ/mol per atom)

Mn3TiO8
Space group P6_3mc (No. 186), 24 atoms in the conventional cell
Cell: a = 5.656 Å, c = 8.889 Å
Ti ×2 at 0.6667 0.3333 0.9959; neighbours 6 O at 1.89–2.04 Å
Mn ×6 at 0.8318 0.6636 0.7133; neighbours 6 O at 1.88–1.92 Å, 2 Mn at 2.80 Å
O ×6 at 0.8347 0.6694 0.0996; neighbours 1 Ti at 1.89 Å, 2 Mn at 1.92 Å
O ×6 at 0.5186 0.4814 0.8343; neighbours 2 Mn at 1.88 Å, 1 Ti at 2.04 Å
O ×2 at 0.6667 0.3333 0.6023; neighbours 3 Mn at 1.89 Å
O ×2 at 0.0000 0.0000 0.8180; neighbours 3 Mn at 1.89 Å
Volume 123.1 Å³ per formula unit, formation energy −2478 kJ/mol

---

MnTi3O8
Space group P6_3mc (No. 186), 24 atoms in the conventional cell
Cell: a = 5.870 Å, c = 8.696 Å
Ti ×6 at 0.1663 0.8337 0.2059; neighbours 6 O at 1.94–1.99 Å
Mn ×2 at 0.3333 0.6667 0.4813; neighbours 6 O at 1.86–1.95 Å
O ×6 at 0.1731 0.8269 0.6051; neighbours 2 Ti at 1.94 Å, 1 Mn at 1.95 Å
O ×6 at 0.0524 0.5262 0.3447; neighbours 1 Mn at 1.86 Å, 2 Ti at 1.99 Å
O ×2 at 0.3333 0.6667 0.0947; neighbours 3 Ti at 1.95 Å
O ×2 at 0.0000 0.0000 0.3146; neighbours 3 Ti at 1.94 Å
Volume 129.7 Å³ per formula unit, formation energy −3258 kJ/mol

-----

Relaxed crystal structures (computed, ±3 kJ/mol per atom)

LiNbF5
Space group P-1 (No. 2), 28 atoms in the conventional cell
Cell: a = 5.249 Å, b = 8.739 Å, c = 9.060 Å, α = 107.65 °, β = 94.06 °, γ = 102.06 °
Li ×2 at 0.4698 0.1485 0.5118; neighbours 4 F at 1.81–1.91 Å
Li ×2 at 0.6033 0.5331 0.8525; neighbours 5 F at 1.83–2.29 Å
Nb ×2 at 0.9957 0.2063 0.7881; neighbours 6 F at 1.90–2.03 Å
Nb ×2 at 0.7971 0.2290 0.2206; neighbours 6 F at 1.86–2.12 Å